<<<
Distorted molecules: calculated positions (Å) and forces (eV/Å, ±0.009); atoms in the order of the SMILES, hydrogens last

# C=CCS/C=C\c1ccc([N+](=O)[O-])cc1

Energy above the relaxed shape: 0.378 eV

26
positions, forces
C 1.949 -4.681 -0.113 0.034 -0.012 0.006
C 0.677 -4.318 -0.274 -0.003 -0.009 -0.034
C -0.114 -3.619 0.777 0.022 0.015 0.023
S -0.641 -1.953 0.268 -0.016 0.022 -0.015
C 0.919 -1.198 0.107 -0.040 0.041 0.004
C 1.196 0.110 -0.043 -0.162 -0.112 -0.036
C 0.288 1.251 -0.108 1.995 1.118 0.530
C -1.037 1.241 -0.370 -2.621 -6.057 -1.300
C -1.891 2.272 -0.424 -0.560 2.277 0.161
C -1.325 3.511 -0.171 -0.203 0.410 0.006
N -2.179 4.702 -0.199 0.027 0.040 0.008
O -1.653 5.781 0.031 -0.018 0.038 -0.001
O -3.366 4.544 -0.449 0.033 -0.015 0.006
C 0.028 3.661 0.097 -0.008 0.023 0.002
C 0.822 2.528 0.120 0.463 0.099 0.101
H 2.471 -4.498 0.818 -0.009 -0.003 -0.007
H 2.497 -5.180 -0.900 -0.016 0.009 0.010
H 0.173 -4.503 -1.215 0.003 0.008 0.018
H 0.439 -3.546 1.712 -0.004 -0.007 -0.013
H -1.054 -4.134 0.974 -0.013 -0.010 0.003
H 1.745 -1.896 0.135 0.020 -0.012 -0.002
H 2.249 0.363 -0.092 -0.031 0.021 -0.008
H -1.521 0.186 -0.617 1.045 2.245 0.541
H -2.943 2.202 -0.647 0.055 -0.182 -0.008
H 0.432 4.643 0.281 -0.004 -0.005 -0.003
H 1.880 2.627 0.325 0.013 0.057 0.008

# CC(=O)OC[C@@H](Oc1ccccc1)C(=O)O

Energy above the relaxed shape: 10.299 eV

28
positions, forces
C -0.572 -2.864 0.329 2.655 0.766 3.946
C -0.914 -1.916 -0.714 10.572 -2.530 3.501
O -1.927 -1.484 -0.784 -9.594 4.556 -2.939
O 0.345 -1.374 -1.105 -2.154 -0.013 -5.220
C 0.136 -0.652 -2.498 4.765 4.462 10.562
C -0.225 1.021 -1.660 2.673 -3.402 -1.332
O 0.832 1.372 -0.739 -2.318 -1.682 0.048
C 0.462 0.861 0.487 0.611 0.955 4.897
C 1.608 0.584 1.394 0.521 2.774 -13.996
C 1.463 0.227 2.584 12.737 -3.955 3.040
C 0.423 0.106 3.179 -16.132 -1.522 8.320
C -0.851 0.487 2.500 -2.042 0.285 1.110
C -0.927 0.922 1.145 12.299 -6.045 4.845
C -0.224 1.997 -2.685 -6.375 0.320 -6.955
O -0.955 1.855 -3.771 3.492 -0.156 4.395
O 0.129 3.189 -2.365 2.604 1.550 0.694
H -0.135 -2.175 1.361 -1.067 -1.597 -3.225
H -1.465 -3.231 0.760 -0.667 -1.201 0.134
H 0.268 -3.523 0.097 -0.625 -0.210 0.166
H 1.052 -0.330 -2.846 1.941 -0.440 -0.859
H -0.598 -0.675 -3.088 -6.084 -1.634 -4.222
H -1.189 0.944 -1.225 -0.642 -0.213 0.403
H 2.600 0.534 0.690 -2.201 0.156 2.391
H 2.403 -0.325 3.001 -1.358 1.549 -0.119
H 0.116 -0.322 4.336 1.709 1.197 -3.441
H -1.938 0.477 3.138 3.363 0.027 -1.761
H -1.557 1.436 0.750 -8.092 5.210 -4.494
H 0.853 3.035 -1.718 -0.592 0.791 0.113

# CC(=O)c1ccc(C(C)C)cc1

Energy above the relaxed shape: 2.013 eV

26
positions, forces
C -2.822 -1.762 2.654 1.468 1.480 1.795
C -2.519 -2.057 1.204 6.349 9.475 6.882
O -3.092 -2.844 0.700 -6.120 -9.190 -7.067
C -1.409 -1.155 0.559 -1.601 -1.725 -0.708
C -1.189 -1.485 -0.814 2.306 2.023 1.139
C -0.119 -0.759 -1.444 -1.899 -0.406 2.992
C 0.606 0.223 -0.749 -0.576 0.466 -1.108
C 1.654 1.104 -1.411 0.189 -4.398 -3.449
C 2.993 0.872 -0.779 1.885 0.650 -0.573
C 1.302 2.472 -1.573 0.103 5.843 1.451
C 0.262 0.542 0.532 -1.344 -1.174 1.341
C -0.739 -0.139 1.250 0.674 -0.756 -2.563
H -3.547 -2.390 3.160 -0.193 -0.155 -0.542
H -3.078 -0.700 2.791 -0.418 -0.253 -0.267
H -1.902 -1.780 3.288 -0.356 -0.378 -0.570
H -1.743 -2.287 -1.291 0.063 0.260 0.071
H 0.060 -0.940 -2.426 0.768 -0.453 -2.740
H 1.676 0.693 -2.530 0.378 0.412 2.061
H 3.219 -0.193 -0.719 0.123 0.090 -0.229
H 3.067 1.243 0.241 -0.288 0.192 0.101
H 3.812 1.425 -1.362 -1.054 -0.921 0.730
>>>

Count the lines before this that hold "above".

3

Every Christian has at least one of these. Many have several of them. Jesus told His disciples to go out and make more disciples. Where did He send them? Into their mission field. Our adult fellowship held communion last Sunday. It was a memorable time as always. At the end a few minutes were spent… Continue reading Mission Fields
Tag: kingdom
The Chosen Beard
Okay, I grew my beard out again this winter. I wasn’t planning on it but God called me to do it for a specific reason…to help build His kingdom. Yeah, it’s a bit complicated, but what else is new in my life. It’s all complicated when you walk closely with God with Jesus Christ as… Continue reading The Chosen Beard
Thank You Heavenly Father-revisited
For those of you who’ve noticed I haven’t posted a new blog post for a couple of weeks, thank you for your prayers. I’ve been one super-hyper busy fella lately. Between driving and painting I hardly have time to breathe most days. I decided to resurrect a Thanksgiving poem for your enjoyment. I wrote this… Continue reading Thank You Heavenly Father-revisited
It’s Time for Time Travel
Did you miss it this time around? Were you so early for church you thought it must be a weekday? Yeah, that pesky time change has a way of sneaking up on us all. If you failed to set your clocks back an hour you found yourself an hour ahead of everyone else for a… Continue reading It’s Time for Time Travel
Personal Reflections About Our 20 Year Old Church
Stonebriar Community Church celebrated its 20th anniversary as a church on October 14, 2018. That afternoon I recorded some personal reflections about my time at this remarkable church filled in incredible folks. I hope you watch my eight and a half minute video and get inspired to be Jesus to the least of these in… Continue reading Personal Reflections About Our 20 Year Old Church
Some Good Deeds Don’t Turn Out So Good
Have you ever donated blood? I have several times. It’s becoming rather routine for me. Well, I was scheduled to go back on Sunday. The appointment was made when I was in for my last donation. Usually I’m given an extra week for my donation as a rule. I guess someone doesn’t know that unwritten… Continue reading Some Good Deeds Don’t Turn Out So Good
I Was In Some Zones This Week
Oh Yeah, I had another crazy week. I’m convinced that if I ever live a “normal” week I’ll think that’s unusual. Let me begin with an overview of the last seven days. I left for work Monday afternoon around 2:00 pm and didn’t see my humble abode until almost 7:00 pm Friday. I expected to… Continue reading I Was In Some Zones This Week
I have the Best BFF’s
Social media…the term wasn’t even invented when I was a kid. What am I saying? I don’t think it was around when my hair began to turn gray. I wish I could go back to a life before email and computer stuff in general. Part of my rational for that sentiment is because computers are… Continue reading I have the Best BFF’s
I’m a Recruiter for Kairos
Since I lived to tell about my first weekend in prison others think they want to join me. I guess that makes me a leader. I’ve led by example before but not to this extent. I hate seeing trash in the city park I run in. So, instead of looking at it I stop and… Continue reading I’m a Recruiter for Kairos
I’m Going Dark This Week
I love so many of today’s modern conveniences. Cruise control on vehicles is a great way to rest while driving. Cameras on a phone that fits in my pocket are fabulous. There were so many times in my life I wish I had a camera so I could capture a moment but couldn’t. Now I… Continue reading I’m Going Dark This Week